IPv6 Comcast not working - overlapping v6 prefix delegation subnets?
Both replies are actually coming from one and the same server.
Why would you say that?
Open the Server Identifier fields, they are different machines. If you are saying that because the source address is the same, that's just the address of the CMTS. In other forums, Comcast has discussed the two DHCPv6 server sources and the weighting.
Both replies are actually coming from one and the same server. Both have different IA_ADDR's, too, so I agree that this is most likely a leftover from a prior lease. I'd try just rebooting pfSense and power cycling the cable modem first before messing with the MAC.
Rebooted the CM and pfSense, and I'm still seeing the same two replies (/64 preference 255, /60 preference 0). I'd rather not change my MAC, since my IPv4 address is bound to it right now, so I will wait for a few days and see if the /64 lease will eventually expire and start assigning the /60. Does anybody know roundabout how long the leases are for IPv6 prefixes on Comcast's network?
Why would you say that?
Yeah, I just saw that the source address is the same for both replies; my bad. I guess the CMTS serves as a DHCP relay, then?
Does anybody know roundabout how long the leases are for IPv6 prefixes on Comcast's network?
See the pltime and vltime (preferred and valid lease duration, in seconds); looks like the default is 4 days, and at the time of the capture the older lease had been active for about 20 minutes and counting.
See the pltime and vltime (preferred and valid lease duration, in seconds); looks like the default is 4 days, and at the time of the capture the older lease had been active for about 20 minutes and counting.
Thanks razzfazz, I will keep ya'll posted over the next few days and let you know what happens.
So I did the above (requesting a /60 prefix on the WAN, then starting with my LAN, I did prefix ID's of 1-4), but now I'm not getting any IPv6 addresses on any connected networks (or interfaces). However, the WAN still has the /128 assigned to it.
Highly interested in this thread as I am seeing similar behavior. Requesting a /64 on TWC's Road Runner gives me a /128 for WAN and a /64 for the LAN and everything works as it should. DHCPv6 for WAN and Track Interface for LAN.
But when I request a /60 I get a /128 for WAN and a /60 for my LAN, WIFI, AND OPT interfaces using prefix ID's of 1-3 respectively. This looks awesome but no connected PCs get a IPv6 address and I get a 0/10 running the test at www.test-ipv6.com
Odd, I can request a /60 from Comcast just fine and I end up with different /64 prefixes (all subsets of the /60) on each internal interface, so it doesn't seem to be a general problem with the prefix delegation code. Do you get your v4 connectivity through PPPoE by any chance?
Yeah, might be something screwy with my ISP requesting anything larger than a /64 that it gives me a /60 on every interface. IPv6 addresses all look good (no private IPv6 addreses) but its still not routing or handing out IPs
No PPPoE here, cable modem connection with native IPv6.
SLAAC doesn't work with anything but /64's, so I'm not surprised the clients wouldn't know what to do if you advertise a /60 to them.
This is with Track Interface though, or am I missing something? I know quite a bit about networking but I'm still trying to grasp this IPv6 and its terminology.
Yeah, I don't understand why that seems to end up advertising the whole prefix on the internal interfaces for some; just pointing out that it's not unexpected that clients wouldn't be able to get an IPv6 address when that happens.
Reverted back to DHCP6 on WAN with a /64 Prefix Delegation Size, and Track Interface on LAN.
-- numbers from a calculation --
/*
# Computed conformers (gas phase, atoms numbered as in the SMILES, hydrogens last, ±0.004 eV)

## NCCNc1c[nH]c(F)n1

| conformer | shape | ΔE (eV) |
| --- | --- | --- |
| 1 | H11-N1-C2-C3 -167°; N1-C2-C3-N4 59°; C2-C3-N4-C5 -174°; C3-N4-C5-C6 -18° | 0.000 |
| 2 | H11-N1-C2-C3 -67°; N1-C2-C3-N4 -63°; C2-C3-N4-C5 173°; C3-N4-C5-C6 -20° | 0.046 |
| 3 | H11-N1-C2-C3 -75°; N1-C2-C3-N4 -61°; C2-C3-N4-C5 -72°; C3-N4-C5-C6 146° | 0.046 |
| 4 | H11-N1-C2-C3 -76°; N1-C2-C3-N4 54°; C2-C3-N4-C5 63°; C3-N4-C5-C6 29° | 0.055 |
| 5 | H11-N1-C2-C3 51°; N1-C2-C3-N4 61°; C2-C3-N4-C5 177°; C3-N4-C5-C6 -20° | 0.073 |

## NCCNc1ccccc1NC(=O)n1cc2ccccc2n1

| conformer | shape | ΔE (eV) |
| --- | --- | --- |
| 1 | H23-N1-C2-C3 -58°; N1-C2-C3-N4 -60°; C2-C3-N4-C5 -69°; C3-N4-C5-C6 -18°; C9-C10-N11-C12 127°; hydrogen bond N4-H···O13 2.02 Å; hydrogen bond N11-H···N22 2.11 Å | 0.000 |
| 2 | H23-N1-C2-C3 98°; N1-C2-C3-N4 -52°; C2-C3-N4-C5 -176°; C3-N4-C5-C6 2°; C9-C10-N11-C12 -18°; hydrogen bond N11-H···N22 2.10 Å | 0.021 |
| 3 | H23-N1-C2-C3 -59°; N1-C2-C3-N4 63°; C2-C3-N4-C5 84°; C3-N4-C5-C6 -5°; C9-C10-N11-C12 130°; hydrogen bond N4-H···O13 1.92 Å; hydrogen bond N11-H···N22 2.10 Å | 0.028 |
| 4 | H23-N1-C2-C3 53°; N1-C2-C3-N4 -62°; C2-C3-N4-C5 -81°; C3-N4-C5-C6 1°; C9-C10-N11-C12 -21°; hydrogen bond N11-H···N22 2.09 Å | 0.061 |
| 5 | H23-N1-C2-C3 58°; N1-C2-C3-N4 -180°; C2-C3-N4-C5 179°; C3-N4-C5-C6 4°; C9-C10-N11-C12 -22°; hydrogen bond N11-H···N22 2.10 Å | 0.074 |

## NCCNc1nc2ccccc2c(O)c1Cl

| conformer | shape | ΔE (eV) |
| --- | --- | --- |
| 1 | H17-N1-C2-C3 72°; N1-C2-C3-N4 56°; C2-C3-N4-C5 177°; C3-N4-C5-N6 -12°; C12-C13-O14-H28 180° | 0.000 |
| 2 | H17-N1-C2-C3 164°; N1-C2-C3-N4 -61°; C2-C3-N4-C5 -79°; C3-N4-C5-N6 -14°; C12-C13-O14-H28 -180° | 0.028 |
| 3 | H17-N1-C2-C3 174°; N1-C2-C3-N4 60°; C2-C3-N4-C5 85°; C3-N4-C5-N6 -6°; C12-C13-O14-H28 180° | 0.046 |
| 4 | H17-N1-C2-C3 71°; N1-C2-C3-N4 -176°; C2-C3-N4-C5 81°; C3-N4-C5-N6 0°; C12-C13-O14-H28 180° | 0.077 |
| 5 | H17-N1-C2-C3 -62°; N1-C2-C3-N4 178°; C2-C3-N4-C5 -76°; C3-N4-C5-N6 -9°; C12-C13-O14-H28 180° | 0.081 |

## NCCNc1nnc(NO)[nH]1

| conformer | shape | ΔE (eV) |
| --- | --- | --- |
| 1 | H12-N1-C2-C3 -168°; N1-C2-C3-N4 58°; C2-C3-N4-C5 -175°; C3-N4-C5-N6 -9°; N7-C8-N9-O10 -130° | 0.000 |
| 2 | H12-N1-C2-C3 -33°; N1-C2-C3-N4 -43°; C2-C3-N4-C5 -56°; C3-N4-C5-N6 -115°; N7-C8-N9-O10 -127°; hydrogen bond N11-H···N1 2.09 Å | 0.026 |
| 3 | H12-N1-C2-C3 -82°; N1-C2-C3-N4 52°; C2-C3-N4-C5 52°; C3-N4-C5-N6 -110°; N7-C8-N9-O10 -135° | 0.032 |
| 4 | H12-N1-C2-C3 -163°; N1-C2-C3-N4 -54°; C2-C3-N4-C5 105°; C3-N4-C5-N6 135°; N7-C8-N9-O10 -2°; hydrogen bond O10-H···N7 2.01 Å; hydrogen bond N11-H···N1 2.11 Å | 0.062 |
| 5 | H12-N1-C2-C3 -167°; N1-C2-C3-N4 59°; C2-C3-N4-C5 -172°; C3-N4-C5-N6 129°; N7-C8-N9-O10 -126° | 0.096 |

## NCCOC(=O)[C@H]1C[C@@H]1C(=O)Nc1cnc2ccccc2n1

| conformer | shape | ΔE (eV) |
| --- | --- | --- |
| 1 | H23-N1-C2-C3 -56°; N1-C2-C3-O4 62°; C2-C3-O4-C5 -179°; C3-O4-C5-O6 0°; O4-C5-C7-C8 147° | 0.000 |
| 2 | H23-N1-C2-C3 -49°; N1-C2-C3-O4 -62°; C2-C3-O4-C5 100°; C3-O4-C5-O6 0°; O4-C5-C7-C8 142° | 0.017 |
| 3 | H23-N1-C2-C3 -65°; N1-C2-C3-O4 112°; C2-C3-O4-C5 -71°; C3-O4-C5-O6 1°; O4-C5-C7-C8 -36°; hydrogen bond N1-H···O6 2.23 Å | 0.133 |
| 4 | H23-N1-C2-C3 161°; N1-C2-C3-O4 172°; C2-C3-O4-C5 81°; C3-O4-C5-O6 0°; O4-C5-C7-C8 151° | 0.211 |
| 5 | H23-N1-C2-C3 49°; N1-C2-C3-O4 62°; C2-C3-O4-C5 -101°; C3-O4-C5-O6 1°; O4-C5-C7-C8 -32° | 0.228 |

## NCCOC(=O)c1nnnn1/C=C/c1cc[nH]n1
*/
(end of the data)
This is the only way I can get IPv6 to work albeit just on the LAN. Any other method either doesnt give out IPv6 addresses or causes workstations to fail the IPv6 test sites.
Thanks razzfazz, I will keep ya'll posted over the next few days and let you know what happens.
Next comes simulation data. The article continues afterwards.
'''
## Geometry and vibrations, calculated (isolated molecules, Å, at the energy minimum)

### CC(=O)c1ccncc1C(C)C, C10H13NO

Harmonic vibrations (cm^-1): 33, 73, 100, 144, 153, 180, 224, 260, 270, 281, 331, 356, 391, 447, 523, 548, 585, 613, 621, 723, 782, 794, 842, 914, 935, 951, 973, 978, 993, 1040, 1065, 1092, 1107, 1139, 1165, 1219, 1236, 1249, 1296, 1327, 1339, 1382, 1395, 1400, 1422, 1443, 1476, 1486, 1492, 1497, 1513, 1518, 1528, 1595, 1634, 1749, 3031, 3038, 3049, 3090, 3105, 3117, 3119, 3122, 3134, 3166, 3178, 3184, 3207
Zero-point energy: 5.726 eV
Entropy at 298.15 K (vibrations below 60 cm^-1 counted as 60): 448.8 J/(mol K)
Rotational constants (GHz): 1.075, 0.954, 0.574

25
CC(=O)c1ccncc1C(C)C
C 2.7102 -1.2549 -1.4002
C 1.4944 -0.3758 -1.2375
O 1.4273 0.7024 -1.7907
C 0.3680 -0.8879 -0.3898
C 0.1341 -2.2634 -0.3461
C -0.9430 -2.7535 0.3736
N -1.7694 -1.9683 1.0663
C -1.5166 -0.6596 1.0465
C -0.4776 -0.0409 0.3429
C -0.3278 1.4645 0.4010
C -1.2548 2.1227 -0.6213
C -0.5821 2.0272 1.7987
H 3.0336 -1.6611 -0.4434
H 2.4795 -2.0953 -2.0552
H 3.5025 -0.6674 -1.8529
H 0.7711 -2.9510 -0.8831
H -1.1523 -3.8147 0.3988
H -2.1952 -0.0528 1.6312
H 0.6949 1.7098 0.1233
H -1.1321 3.2057 -0.6002
H -2.2966 1.8942 -0.3902
H -1.0337 1.7705 -1.6263
H -0.3239 3.0855 1.8151
H -1.6295 1.9461 2.0881
H 0.0187 1.5180 2.5515

### CC(=O)c1ccncc1C(N)=O, C8H8N2O2

Harmonic vibrations (cm^-1): 40, 55, 102, 118, 158, 216, 244, 310, 345, 372, 401, 422, 500, 557, 612, 615, 640, 650, 725, 753, 798, 806, 848, 967, 981, 1005, 1036, 1078, 1101, 1129, 1160, 1208, 1248, 1291, 1308, 1394, 1400, 1441, 1468, 1480, 1520, 1592, 1629, 1639, 1744, 1755, 3048, 3121, 3169, 3180, 3199, 3201, 3557, 3711
Zero-point energy: 4.156 eV
Entropy at 298.15 K (vibrations below 60 cm^-1 counted as 60): 434.3 J/(mol K)
Rotational constants (GHz): 1.093, 1.032, 0.593

20
CC(=O)c1ccncc1C(N)=O
C 1.6283 0.7230 -1.9407
C 0.2965 0.8541 -1.2595
O -0.4203 1.8189 -1.4317
C -0.1170 -0.2808 -0.3631
C -0.1890 -1.5491 -0.9407
C -0.5909 -2.6296 -0.1726
N -0.8745 -2.5389 1.1288
C -0.7671 -1.3348 1.6838
C -0.4210 -0.1651 0.9973
C -0.3470 1.0695 1.8593
N -0.7697 2.2303 1.3175
O 0.0374 0.9752 3.0123
H 2.4089 0.6966 -1.1791
H 1.6941 -0.2137 -2.4919
H 1.7827 1.5654 -2.6071
H 0.0460 -1.6931 -1.9859
H -0.6774 -3.6130 -0.6155
H -0.9639 -1.2643 2.7448
H -0.7111 3.0516 1.8916
H -1.0450 2.2978 0.3524

### CC(=O)c1ccncc1Cc1ccccc1, C14H13NO

Harmonic vibrations (cm^-1): 34, 48, 57, 78, 115, 136, 162, 199, 247, 259, 342, 366, 378, 410, 438, 473, 530, 593, 601, 614, 627, 652, 711, 725, 757, 774, 828, 841, 858, 862, 917, 946, 956, 982, 990, 993, 1007, 1019, 1035, 1050, 1080, 1100, 1101, 1172, 1181, 1201, 1216, 1225, 1227, 1260, 1294, 1304, 1337, 1353, 1372, 1395, 1440, 1466, 1478, 1479, 1490, 1523, 1532, 1599, 1631, 1636, 1652, 1757, 3035, 3047, 3104, 3111, 3156, 3162, 3168, 3174, 3179, 3188, 3194, 3196, 3207
Zero-point energy: 6.387 eV
Entropy at 298.15 K (vibrations below 60 cm^-1 counted as 60): 491.7 J/(mol K)
Rotational constants (GHz): 0.940, 0.414, 0.360

29
CC(=O)c1ccncc1Cc1ccccc1
C -0.5021 1.5445 1.8633
C 0.6758 1.4780 0.9344
O 1.8106 1.3099 1.3263
C 0.4023 1.6009 -0.5384
C -0.2187 2.7355 -1.0448
C -0.3973 2.8514 -2.4189
N -0.0243 1.9120 -3.2860
C 0.5527 0.8176 -2.7814
C 0.8039 0.6000 -1.4299
C 1.4175 -0.6933 -0.9576
C 0.5019 -1.4394 -0.0131
C 0.9376 -1.8237 1.2526
C 0.0808 -2.4856 2.1278
C -1.2249 -2.7687 1.7457
C -1.6693 -2.3900 0.4817
C -0.8118 -1.7290 -0.3885
H -0.1571 1.5852 2.8917
H -1.1032 0.6448 1.7101
'''
Back to the article.
Okay, so I wanted to check and see if the lease times were decrementing for each of the prefix advertisements (/60 vs. /64) comparing the 10/4 capture to one from 10/6 (today).
ipv6-comcast-20131004.cap (packets 38-40)
/60 Prefix Advertisement (packet 39)
Preference: 0
Preferred lease time (pltime): 345600
Valid lease time (vltime): 345600
/64 Prefix Advertisement (packet 40)
Preference: 255
preferred lease time (pltime): 345385
valid lease time (vltime): 345385
ipv6-comcast-20131006.cap (packets 98-100)
/60 Prefix Advertisement (packet 99)
Preference: 0
Preferred lease time (pltime): 345600
Valid lease time (vltime): 345600
/64 Prefix Advertisement (packet 100)
Preference: 255
preferred lease time (pltime): 174315
What follows is a data listing that someone left in the text.
____________
# Deprotonation enthalpies, computed (gas phase, 298.15 K, from a machine-learned potential, ±2 kJ/mol)

## CS(=O)(=O)CC(O)CS

ion formed              atom  deprotonation enthalpy (kJ/mol)
CS(=O)(=O)CC(O)C[S-]    S     1391
CS(=O)(=O)CC([O-])CS    O     1469
[CH2-]S(=O)(=O)CC(O)CS  C     1482
CS(=O)(=O)[CH-]C(O)CS   C     1487

## CSCC(O)CBr

ion formed     atom  deprotonation enthalpy (kJ/mol)
CSCC([O-])CBr  O     1494

## CSCC(O)CC#N

ion formed       atom  deprotonation enthalpy (kJ/mol)
CSCC([O-])CC#N   O     1486
CSCC(O)[CH-]C#N  C     1530

## CSCC(O)CC(N)=O

ion formed          atom  deprotonation enthalpy (kJ/mol)
CSCC(O)CC([NH-])=O  N     1455
CSCC([O-])CC(N)=O   O     1473
CSCC(O)[CH-]C(N)=O  C     1515

## CSCC(O)CC1CC1

ion formed        atom  deprotonation enthalpy (kJ/mol)
CSCC([O-])CC1CC1  O     1546

## CSCC(O)CCO

ion formed     atom  deprotonation enthalpy (kJ/mol)
CSCC([O-])CCO  O     1495
CSCC(O)CC[O-]  O     1506
____________
-- end --
valid lease time (vltime): 174315
So, it does look like the /64 lease will eventually expire in about 48 hours. Hopefully that will trigger the /60 offer to take effect.
Okay, so it looks like my leases have expired, I am getting a new address on the WAN interface (/128), but still nothing on the backend. I do see these error messages in the System Logs though:
Oct 8 15:31:15 dhcp6c[72315]: client6_recvadvert: XID mismatch Oct 8 15:31:15 dhcp6c[72315]: client6_recvadvert: XID mismatch Oct 8 15:29:14 dhcp6c[72315]: client6_recvadvert: XID mismatch Oct 8 15:29:14 dhcp6c[72315]: client6_recvadvert: XID mismatch
In this capture from today, I can see the pltime/vltime have reset in packets 70-72–the /60 offer is valid for 345600 with preference 00 and the /64 is valid for 329817 with preference 255. To me, it seems like this is still broken, though I can't tell if it's Comcast handing out bad leases or pfSense not picking the right one--perhaps it's got something to do with the XID mismatch above as well?
I've been struggling with the same problem as ahnhell for the last few days and finally got it working. I'm on TWC also and was able to get it to work by selecting the send prefix hint option and setting the prefix size to 64. I've verified that when I select 60 as the prefix size, I get a/56 which results in /60's for my LAN and dmz interfaces. I checked and pfsense is setting the prefix as "::/64 infinity" in dhcp6c_wan.cfg.
Am I misunderstanding how this is supposed to be configured or is TWC's implementation wrong?
It's just a hint, so at the end of the day, they can do whatever they want with it (including ignoring it completely); that said, that behavior does seem odd. What size prefix do they give you when you uncheck "send hint"?
So, I spoke too soon - that's what I get for trying to test from my iPhone. But it does look like selecting a prefix of /56 will work. I will do more testing to verify.
If I don't send a hint I get a /64.
Edit: I've done further testing and verified that when I request a /56 that is what I receive. So this config seems to work (at least with TWC.)
I guess the problem is when pfSense is configured to request a /60 the sla-len in the pd options is set to 4. But when a /56 is received instead of the expected /60 each interface is configured with a /60 and stateless autoconfig won't work with this. Hope this helps someone else.
Edit: I've done further testing and verified that when I request a /56 that is what I receive. So this config seems to work (at least with TWC.)
I've tried sending the /56 as the hint, and it's still not working. Haven't had a chance to look at a packet capture yet, but I may end up having to call Comcast, which isn't really my first choice, but I don't know what else to try.
Sorry guys just saw this post. I had posted about this weeks ago in another thread. This is only for Comcast as far as I know, but if you live in the north east right now the CMTS's are not setup to deal with a prefix any larger/smaller than /64. See http://forum.pfsense.org/index.php/topic,65724.15.html
Below is a link if you private message the OP of the forum he can tell you if this feature is supported yet in your area. He will need the CMAC of your cable modem. DON'T POST YOUR CMAC IN THE PUBLIC.
I've tried sending the /56 as the hint, and it's still not working. Haven't had a chance to look at a packet capture yet, but I may end up having to call Comcast, which isn't really my first choice, but I don't know what else to try.
Did you try changing the MAC address on the WAN interface?